Outdoor recreation and nature sports are increasingly popular worldwide. These outdoor activities can contribute greatly to livelihoods in mountain regions. However, they can also lead to habitat degradation, wildlife disturbance, and pollution, thereby harming fragile mountain ecosystems. In this MRD Talk, we explored how science, the private sector, civil society, and global initiatives can help turn the challenges brought by outdoor activities into opportunities for mountain environments and societies.
Outdoor recreation and nature sports are leisure activities that take place outdoors, in a natural setting. With more and more people engaging in outdoor activities around the globe, their impacts on mountain environments and societies, both positive and negative, are intensifying. In her article published in MRD, Léna Gruas, a lecturer and researcher in sports sociology at Université de Bretagne Occidentale in France, looked at the relationship between sports participants’ place of residence—more specifically, its proximity to their sports destination—and their knowledge about the natural environment and acceptance of protection measures at their destination. After presenting her study, she concluded that social sciences research on sports participants’ attitudes and behavior can generate the knowledge needed to balance their positive outdoor experience in mountains with mountain biodiversity conservation. Knowledge about “how sports participants tick” enables targeted communication, which in turn can be used to strengthen outdoor recreationists’ connection with nature and pro-environmental behavior—not just in nature sports but also in everyday life.
The importance of collaboration was emphasized by Tanya Bascombe, General Manager of the European Outdoor Conservation Association (EOCA), who underlined that so much can be achieved if everyone works together. EOCA raises money from the European outdoor leisure industry to put into nature conservation projects around the world. Tanya presented several of these projects, which focus on activities like path and trail repair, cleanup operations, or ecotourism support. She believes that the outdoor leisure sector has the responsibility not only to fund restoration and protection of wild places but also to educate and raise awareness among outdoor enthusiasts of how they can coexist respectfully with nature, bring benefits to mountain communities, and give greater value to biodiversity.
In Pitumarca, in the Peruvian Andes, Diana Alexia Gómez Cavieres and Jorge (Coco) Sirvas Milla founded the association “7a Escalada” to develop a climbing area in an environmentally friendly way together with local communities. The area is the home of several indigenous communities and has a rich social history. Diana and Coco underlined that local communities have their own views and visions that do not necessarily coincide with those of visitors or the government. Challenges the association faces include contributing to the orderly management of the climbing area without imposing preconceived ideas about conservation; as well as ensuring the project’s continuity in the long term to avoid dependence on external interventions. The association works together with local communities to create joint development, conservation, and inclusion strategies that generate economic, cultural, and environmental benefits. Diana and Coco believe that the association can play a role in mediating and facilitating a balanced dialogue between the various actors involved, while local residents and visitors are responsible for making careful and balanced use of mountain areas.
Participants emphasized the importance of networks, collaboration, and education across all actor groups to protect and restore mountain environments and to responsibly practice outdoor activities. Here, members of the association and the local community are celebrating the UIAA Mountain Protection Award, which they received in 2022. (Photo courtesy of 7a Escalada)
[numbers from a calculation, not part of this text]
## Relaxed crystal structures (calculated, ±0.05 eV/atom)

ZrSO7
Space group Cc (No. 9), 36 atoms in the conventional cell
Cell: a = 6.463 Å, b = 7.852 Å, c = 10.880 Å, β = 102.63 °
Zr ×4; neighbours 6 O at 1.74–2.52 Å
S ×4; neighbours 4 O at 1.45–1.50 Å
O ×4; neighbours 1 O at 1.20 Å
O ×4; neighbours 1 O at 1.20 Å, 1 Zr at 2.51 Å
O ×4; neighbours 1 S at 1.50 Å, 1 Zr at 2.17 Å
O ×4; neighbours 1 S at 1.45 Å, 1 Zr at 2.52 Å
O ×4; neighbours 1 S at 1.47 Å, 1 Zr at 2.13 Å
O ×4; neighbours 1 S at 1.48 Å, 1 Zr at 2.14 Å
O ×4; neighbours 1 Zr at 1.74 Å
Volume 134.7 Å³ per formula unit, formation energy -1.675 eV/atom

CsSbN2
Space group Pbca (No. 61), 64 atoms in the conventional cell
Cell: a = 5.998 Å, b = 12.038 Å, c = 17.562 Å
Cs ×8; neighbours 9 N at 3.00–4.08 Å, 1 Sb at 3.55 Å
Cs ×8; neighbours 9 N at 3.09–4.08 Å, 1 Sb at 3.62 Å
Sb ×8; neighbours 4 N at 1.97 Å
Sb ×8; neighbours 4 N at 1.97 Å, 2 Cs at 3.55–3.62 Å
N ×8; neighbours 2 Sb at 1.97 Å, 5 Cs at 3.00–4.08 Å
N ×8; neighbours 2 Sb at 1.97 Å, 4 Cs at 3.02–3.67 Å
N ×8; neighbours 2 Sb at 1.98 Å, 5 Cs at 3.09–4.08 Å
N ×8; neighbours 2 Sb at 1.98 Å, 4 Cs at 3.03–3.52 Å
Volume 79.3 Å³ per formula unit, formation energy 0.237 eV/atom

CsSiI3
Space group R3m (No. 160), 15 atoms in the conventional cell
Cell: a = 8.161 Å, c = 10.430 Å
Cs ×3; neighbours 12 I at 4.08–4.22 Å
Si ×3; neighbours 3 I at 2.65 Å
I ×9; neighbours 1 Si at 2.65 Å, 4 Cs at 4.08–4.22 Å
Volume 200.6 Å³ per formula unit, formation energy -0.818 eV/atom
Same arrangement of atoms: CsGeI3, CsGeBr3

NClO
Space group P2_1/c (No. 14), 12 atoms in the conventional cell
Cell: a = 6.502 Å, b = 5.812 Å, c = 7.394 Å, β = 122.77 °
N ×4; neighbours 1 O at 1.11 Å
Cl ×4
O ×4; neighbours 1 N at 1.11 Å
Volume 58.7 Å³ per formula unit, formation energy 0.045 eV/atom

KTeIO9
Space group Pna2_1 (No. 33), 48 atoms in the conventional cell
Cell: a = 8.147 Å, b = 14.132 Å, c = 6.621 Å
K ×4; neighbours 10 O at 2.70–3.54 Å
Te ×4; neighbours 5 O at 1.79–2.05 Å, 1 I at 3.13 Å
I ×4; neighbours 4 O at 1.78–2.13 Å, 1 Te at 3.13 Å
O ×4; neighbours 1 Te at 1.92 Å, 1 I at 2.13 Å, 1 K at 2.85 Å
O ×4; neighbours 1 O at 1.20 Å, 2 K at 2.99–3.54 Å
O ×4; neighbours 1 Te at 1.79 Å, 1 K at 2.71 Å
O ×4; neighbours 1 Te at 1.79 Å, 1 K at 2.70 Å
O ×4; neighbours 1 O at 1.20 Å, 1 K at 2.80 Å
O ×4; neighbours 1 O at 1.43 Å, 1 Te at 2.05 Å, 1 K at 3.00 Å
O ×4; neighbours 1 I at 1.90 Å, 1 Te at 2.02 Å
O ×4; neighbours 1 I at 1.78 Å, 1 K at 2.70 Å
O ×4; neighbours 1 O at 1.43 Å, 1 I at 2.01 Å, 2 K at 2.95–3.11 Å
Volume 190.6 Å³ per formula unit, formation energy -0.524 eV/atom

ReB
Space group I4_1/amd (No. 141), 32 atoms in the conventional cell
Cell: a = 10.142 Å, c = 4.226 Å
Re ×16; neighbours 5 B at 2.16–2.25 Å, 6 Re at 2.59–2.88 Å
B ×16; neighbours 1 B at 1.76 Å, 5 Re at 2.16–2.25 Å
Volume 27.2 Å³ per formula unit, formation energy 0.154 eV/atom

NiN6I6
Space group C2 (No. 5), 52 atoms in the conventional cell
Cell: a = 17.091 Å, b = 13.324 Å, c = 5.387 Å, β = 107.21 °
Ni ×4; neighbours 6 N at 1.94–1.98 Å
I ×2; neighbours 2 I at 3.13 Å
I ×2; neighbours 2 I at 3.12 Å
I ×4; neighbours 2 N at 2.03–2.08 Å, 1 I at 3.12 Å
I ×4; neighbours 2 N at 2.02–2.07 Å, 1 I at 3.13 Å
I ×4; neighbours 3 N at 2.00–2.25 Å, 1 I at 3.31 Å
I ×4; neighbours 4 N at 1.99–2.49 Å, 1 I at 3.31 Å
I ×4; neighbours 2 I at 2.81–2.83 Å
N ×4; neighbours 1 Ni at 1.94 Å, 2 I at 2.03–2.26 Å
N ×4; neighbours 1 Ni at 1.95 Å, 2 I at 2.02–2.25 Å
N ×4; neighbours 1 Ni at 1.96 Å, 1 I at 1.99 Å
The text goes on here.
At the international level, the Sports for Nature Framework provides guidance on how to deal with the multiple challenges related to outdoor activities. Ansgar Fellendorf, climate change and mountain specialist at the United Nations Environment Programme (UNEP) in Vienna, Austria, presented the framework’s 4 guiding principles for outdoor sports organizations: (1) protect nature, (2) restore and regenerate nature, (3) understand and reduce risks to nature in supply chains, and (4) educate and inspire nature-positive action across and beyond sports. Ansgar explained that the idea is to use the immense popularity of sports—including sports events, sports organizations, and famous athletes—to boost nature conservation. The Sports for Nature Framework provides open access to expertise through publications, an online platform for knowledge exchange, and in various other ways. It also supports advocacy, communications, and outreach, for example by building a global network of champions.
After these enriching presentations, MRD associate editor and talk moderator Sarah-Lan Mathez-Stiefel introduced the second part of the talk by asking the participants to complete a short poll. The results showed that almost all participants frequently engage in outdoor activities in mountain areas. They consider such activities to generally have a rather negative impact on mountain environments, but a rather positive one on mountain communities. In the discussion that followed, participants were invited to respond to the following question: “From your perspective and experience, what are further concrete actions needed to turn challenges of outdoor activities into opportunities for mountain societies and environments?”
Talk participants provided answers for each of the 4 actor categories represented by the event’s panelists: research, the private sector, civil society, and international organizations. Regarding research, participants underlined the need for science to become more inclusive, not only by involving local actors but also by including diverse groups into the actual research teams. For the private sector, participants emphasized that businesses and research should work together to find solutions, and that funding for conservation or restoration should become an integral part of business models. With respect to civil society, participants stressed that outdoor enthusiasts should seek information about the local realities at their destinations, and suggested integrating outdoor behavior into education programs. Regarding international organizations, participants called for more networking and collaboration across sectors and actors, as well as for the promotion of local outdoor activities rather than international trips.
MRD associate editor Sarah-Lan Mathez-Stiefel concluded the event by summarizing 3 key issues that emerged from the presentations and the discussion:
- Who has access to the outdoors? Is the outdoors a global common and does everyone have the right to access these environments? In the French Alps, backcountry skiers claim this right and resist conservation-related access restrictions. In the Peruvian Andes, the outdoors are the ancestral territories of local communities who have their own visions and views and use these areas for their subsistence. How can we mediate access to the outdoors in these diverse contexts, and how can we do it in a responsible way?
- The talk’s participants showed clear awareness of the distinct responsibility of each actor group to make sure that activities have fewer negative impacts and more beneficial ones. Educating actors in this regard is crucial. How can we make sure to have guidelines, policies, and initiatives to mitigate potential negative impacts?
- Finally, the discussion showed that there is a need to link the different types of actors within and across levels—recreationists, local communities, civil-society organizations, businesses, and international organizations. How can we make sure that they all work in a collaborative, inclusive, and effective way? The discussion provided several suggestions and calls for more collaboration, but also clearly highlighted the need for further reflection on this question.
All insights, lessons, and recommendations provided by the panelists and participants in this MRD Talk can be accessed in full in the recording of the event and in the resources listed below.
- From the Crowded Valleys to the Preserved Summits: Mountain Sports Participants’ Attitudes Toward Protected Areas in the Sprawling Urban Areas of the Northern French Alps, by Léna Gruas, Clémence Perrin-Malterre, and Anne Loison
Pasted in at this point: numbers from a calculation
'''
# Relaxed crystal structure (computed, ±0.03 eV per atom)

### K8Li9Mn4O16
Space group P1 (No. 1), 37 atoms in the conventional cell
Cell: a = 5.489 Å, b = 8.572 Å, c = 10.499 Å, α = 88.54 °, β = 78.60 °, γ = 89.40 °
K ×1 at 0.8544 0.0157 0.8489
K ×1 at 0.8666 0.2799 0.3995
K ×1 at 0.6798 0.4615 0.6504
K ×1 at 0.3724 0.2169 0.9057
K ×1 at 0.6061 0.7902 0.0939
K ×1 at 0.3318 0.5097 0.3426
K ×1 at 0.1358 0.7086 0.5928
K ×1 at 0.1559 0.0036 0.1579
Li ×1 at 0.6996 0.5149 0.9275
Li ×1 at 0.7953 0.0050 0.5737
Li ×1 at 0.8977 0.5555 0.2006
Li ×1 at 0.5984 0.7304 0.7901
Li ×1 at 0.6042 0.0453 0.3011
Li ×1 at 0.3865 0.9523 0.6978
Li ×1 at 0.1130 0.4637 0.7992
Li ×1 at 0.1971 0.9840 0.4308
Li ×1 at 0.3037 0.4938 0.0672
Mn ×1 at 0.8005 0.2977 0.0799
Mn ×1 at 0.6996 0.7863 0.4280
Mn ×1 at 0.2938 0.2049 0.5756
Mn ×1 at 0.1613 0.7143 0.9304
O ×1 at 0.9080 0.6739 0.8357
O ×1 at 0.8742 0.3123 0.9082
O ×1 at 0.8679 0.9709 0.3884
O ×1 at 0.8066 0.5912 0.3982
O ×1 at 0.6297 0.7925 0.6037
O ×1 at 0.5504 0.1573 0.6477
O ×1 at 0.6988 0.0988 0.1123
O ×1 at 0.3834 0.5345 0.8766
O ×1 at 0.6320 0.4815 0.1161
O ×1 at 0.3470 0.8961 0.8791
O ×1 at 0.4484 0.8391 0.3538
O ×1 at 0.3626 0.1915 0.4053
O ×1 at 0.2015 0.4019 0.6127
O ×1 at 0.1219 0.0203 0.6133
O ×1 at 0.1368 0.6974 0.1050
O ×1 at 0.0565 0.3414 0.1501
Volume 484.1 Å³ per formula unit, formation energy -69.94 eV per formula unit

* * *

# Relaxed crystal structures (±1.5 kcal/mol per atom)

LiGaH8N4
Space group P2_1 (No. 4), 28 atoms in the conventional cell
Cell: a = 5.839 Å, b = 7.355 Å, c = 5.897 Å, β = 104.21 °
Li ×2 at 0.6078 0.4548 0.8798; neighbours 4 N at 2.06–2.13 Å
Ga ×2 at 0.6456 0.6763 0.3752; neighbours 4 N at 1.91–1.94 Å
H ×2 at 0.8952 0.6695 0.7773; neighbours 1 N at 1.02 Å
H ×2 at 0.6633 0.7885 0.7748; neighbours 1 N at 1.02 Å
H ×2 at 0.2534 0.6100 0.1161; neighbours 1 N at 1.02 Å
H ×2 at 0.2072 0.6908 0.3589; neighbours 1 N at 1.01 Å
H ×2 at 0.9299 0.4708 0.2498; neighbours 1 N at 1.02 Å
H ×2 at 0.7223 0.3506 0.3101; neighbours 1 N at 1.02 Å
H ×2 at 0.8791 0.8555 0.1555; neighbours 1 N at 1.02 Å
H ×2 at 0.8465 0.9730 0.3742; neighbours 1 N at 1.02 Å
N ×2 at 0.7171 0.6720 0.7104; neighbours 2 H at 1.02 Å, 1 Ga at 1.92 Å, 1 Li at 2.07 Å
N ×2 at 0.3123 0.7016 0.2463; neighbours 2 H at 1.01 Å, 1 Ga at 1.92 Å, 1 Li at 2.10 Å
N ×2 at 0.7530 0.4693 0.2348; neighbours 2 H at 1.02 Å, 1 Ga at 1.91 Å, 1 Li at 2.06 Å
N ×2 at 0.7567 0.8909 0.2440; neighbours 2 H at 1.02 Å, 1 Ga at 1.94 Å, 1 Li at 2.13 Å
Volume 122.7 Å³ per formula unit, formation energy -137 kcal/mol

KH2PO4
Space group Pc (No. 7), 32 atoms in the conventional cell
Cell: a = 6.072 Å, b = 4.486 Å, c = 14.126 Å, β = 92.22 °
K ×2 at 0.2275 0.7486 0.8686; neighbours 8 O at 2.70–3.29 Å
K ×2 at 0.7656 0.2550 0.6294; neighbours 8 O at 2.63–3.22 Å
P ×2 at 0.2730 0.7814 0.6297; neighbours 4 O at 1.50–1.58 Å
P ×2 at 0.7474 0.2936 0.8720; neighbours 4 O at 1.50–1.58 Å
H ×2 at 0.2621 0.2412 0.6905; neighbours 1 O at 1.01 Å
H ×2 at 0.7311 0.7443 0.8090; neighbours 1 O at 1.01 Å
H ×2 at 0.0275 0.7887 0.5124; neighbours 1 O at 1.01 Å
H ×2 at 0.5129 0.2342 0.9846; neighbours 1 O at 1.02 Å
O ×2 at 0.3441 0.0453 0.6972; neighbours 1 H at 1.01 Å, 1 P at 1.57 Å, 2 K at 2.88–2.92 Å
O ×2 at 0.6522 0.5469 0.8044; neighbours 1 H at 1.01 Å, 1 P at 1.58 Å, 2 K at 2.90 Å
O ×2 at 0.1118 0.9371 0.5541; neighbours 1 H at 1.01 Å, 1 P at 1.58 Å, 2 K at 2.79–3.08 Å
O ×2 at 0.8977 0.4299 0.9477; neighbours 1 P at 1.51 Å, 2 K at 2.73–3.06 Å
'''
- Asociación 7a Escalada website
- European Outdoor Conservation Association website
- Sports organisations commit to safeguarding nature under new framework (UNEP press release about Sports for Nature initiative)
- UIAA Mountain Protection Award
- UIAA Mountain Protection Award Winner 2022